Which lines below have "BiTe" in them? List them unchanged.

## Relaxed crystal structures (computed, from a machine-learned potential, ±0.9 kcal/mol per atom)

### Tm8S11
Space group Cmcm (No. 63), 76 atoms in the conventional cell
Cell: a = 3.757 Å, b = 12.633 Å, c = 34.902 Å
Tm ×8 at 0.0000 0.0210 0.1327; neighbours 6 S at 2.64–2.73 Å
Tm ×8 at 0.0000 0.2418 0.6830; neighbours 6 S at 2.64–2.76 Å
Tm ×8 at 0.0000 0.2594 0.0586; neighbours 7 S at 2.70–2.90 Å
Tm ×4 at 0.0000 0.4933 0.7500; neighbours 8 S at 2.68–3.33 Å
Tm ×4 at 0.0000 0.0000 0.0000; neighbours 6 S at 2.65–2.69 Å
S ×8 at 0.0000 0.3970 0.3369; neighbours 5 Tm at 2.66–3.33 Å
S ×8 at 0.0000 0.3356 0.6117; neighbours 5 Tm at 2.71–2.90 Å
S ×8 at 0.0000 0.3537 0.5161; neighbours 5 Tm at 2.69–2.86 Å
S ×8 at 0.0000 0.1153 0.2968; neighbours 5 Tm at 2.70–2.84 Å
S ×4 at 0.5000 0.3556 0.2500; neighbours 4 Tm at 2.64–2.68 Å
S ×8 at 0.0000 0.0898 0.9314; neighbours 4 Tm at 2.64–2.70 Å
Volume 414.1 Å³ per formula unit, formation energy -1036 kcal/mol

### Tm2S3
Space group Pnma (No. 62), 20 atoms in the conventional cell
Cell: a = 10.447 Å, b = 3.793 Å, c = 10.353 Å
Tm ×4 at 0.3081 0.2500 0.9959; neighbours 8 S at 2.76–3.31 Å
Tm ×4 at 0.5103 0.7500 0.6874; neighbours 7 S at 2.70–2.76 Å
S ×4 at 0.6186 0.7500 0.4450; neighbours 5 Tm at 2.70–2.81 Å
S ×4 at 0.2737 0.7500 0.8051; neighbours 5 Tm at 2.75–3.31 Å
S ×4 at 0.9535 0.7500 0.3733; neighbours 5 Tm at 2.73–2.80 Å
Volume 102.6 Å³ per formula unit, formation energy -271 kcal/mol

### Tm2S3
Space group P2_1/m (No. 11), 30 atoms in the conventional cell
Cell: a = 10.027 Å, b = 3.962 Å, c = 17.371 Å, β = 98.65 °
Tm ×2 at 0.1258 0.7500 0.4301; neighbours 7 S at 2.66–2.89 Å
Tm ×2 at 0.1867 0.7500 0.7201; neighbours 6 S at 2.65–2.81 Å
Tm ×2 at 0.1891 0.7500 0.0200; neighbours 7 S at 2.69–2.90 Å
Tm ×2 at 0.4878 0.7500 0.3989; neighbours 6 S at 2.64–2.79 Å
Tm ×2 at 0.5477 0.7500 0.1149; neighbours 7 S at 2.69–2.91 Å
Tm ×2 at 0.8297 0.7500 0.7814; neighbours 6 S at 2.59–2.78 Å
S ×2 at 0.0082 0.7500 0.2682; neighbours 5 Tm at 2.78–2.88 Å
S ×2 at 0.0517 0.7500 0.5753; neighbours 4 Tm at 2.66–2.73 Å
S ×2 at 0.2694 0.7500 0.8725; neighbours 4 Tm at 2.65–2.80 Å
S ×2 at 0.3185 0.7500 0.1811; neighbours 4 Tm at 2.62–2.90 Å
S ×2 at 0.3670 0.7500 0.5309; neighbours 4 Tm at 2.64–2.76 Å
S ×2 at 0.6156 0.7500 0.9679; neighbours 5 Tm at 2.74–2.82 Å
S ×2 at 0.6378 0.7500 0.2824; neighbours 4 Tm at 2.65–2.91 Å
S ×2 at 0.7092 0.7500 0.6319; neighbours 5 Tm at 2.69–2.89 Å
S ×2 at 0.9513 0.7500 0.9242; neighbours 4 Tm at 2.59–2.70 Å
Volume 113.7 Å³ per formula unit, formation energy -272 kcal/mol

### TmS
Space group Fm-3m (No. 225), 8 atoms in the conventional cell
Cell: a = 5.423 Å
Tm ×4 at 0.0000 0.0000 0.0000; neighbours 6 S at 2.71 Å
S ×4 at 0.5000 0.5000 0.5000; neighbours 6 Tm at 2.71 Å
Volume 39.9 Å³ per formula unit, formation energy -104 kcal/mol
Same arrangement of atoms: YS, PdO, BaO, BiTe

### US2
Space group Pnma (No. 62), 12 atoms in the conventional cell
Cell: a = 7.074 Å, b = 4.088 Å, c = 8.437 Å
U ×4 at 0.7513 0.2500 0.6238; neighbours 9 S at 2.71–3.12 Å
S ×4 at 0.0316 0.2500 0.1651; neighbours 5 U at 2.88–3.12 Å
S ×4 at 0.6389 0.2500 0.9315; neighbours 4 U at 2.71–2.78 Å
Volume 61.0 Å³ per formula unit, formation energy -127 kcal/mol

### U3S5
Space group I4cm (No. 108), 32 atoms in the conventional cell
Cell: a = 10.416 Å, c = 6.411 Å
U ×8 at 0.1531 0.6531 0.9196; neighbours 8 S at 2.72–2.98 Å
U ×4 at 0.5000 0.5000 0.2986; neighbours 8 S at 2.79–2.82 Å

Same arrangement of atoms: YS, PdO, BaO, BiTe